# Data
~~~
## Relaxed crystal structure (computed, ±0.7 kcal/mol per atom)

NiP6N4O22
Space group P2_1/c (No. 14), 66 atoms in the conventional cell
Cell: a = 9.847 Å, b = 13.772 Å, c = 7.444 Å, β = 109.99 °
Ni ×2 at 0.5000 0.5000 0.0000; neighbours 6 O at 1.94–2.27 Å
P ×4 at 0.3512 0.1268 0.7540; neighbours 4 O at 1.45–1.65 Å
P ×4 at 0.0522 0.1025 0.7547; neighbours 4 O at 1.44–1.61 Å
P ×4 at 0.2907 0.0534 0.0807; neighbours 4 O at 1.45–1.62 Å
N ×4 at 0.9160 0.7852 0.6928; neighbours 1 O at 1.34 Å
N ×4 at 0.7935 0.3766 0.4578; neighbours 1 O at 1.33 Å
O ×4 at 0.4220 0.0448 0.6919; neighbours 1 P at 1.48 Å, 1 Ni at 1.94 Å
O ×4 at 0.3857 0.1046 0.9836; neighbours 2 P at 1.54–1.65 Å
O ×4 at 0.1788 0.1010 0.6757; neighbours 2 P at 1.55–1.63 Å
O ×4 at 0.3767 0.2283 0.7258; neighbours 1 P at 1.45 Å
O ×4 at 0.9919 0.2121 0.7333; neighbours 1 N at 1.34 Å, 1 P at 1.61 Å
O ×4 at 0.3348 0.4427 0.7877; neighbours 1 P at 1.45 Å, 1 Ni at 2.00 Å
O ×4 at 0.9359 0.0348 0.6745; neighbours 1 P at 1.44 Å
O ×4 at 0.7166 0.4449 0.5070; neighbours 1 N at 1.33 Å, 1 P at 1.62 Å
O ×4 at 0.1328 0.0936 0.9820; neighbours 2 P at 1.58–1.61 Å
O ×4 at 0.6218 0.1408 0.5109; neighbours 1 O at 1.20 Å, 1 Ni at 2.27 Å
O ×4 at 0.6705 0.3400 0.8873; neighbours 1 O at 1.20 Å
Volume 474.3 Å³ per formula unit, formation energy -821 kcal/mol


NiN2S2O14
Space group P2_1/c (No. 14), 38 atoms in the conventional cell
Cell: a = 6.248 Å, b = 12.718 Å, c = 8.287 Å, β = 116.45 °
Ni ×2; neighbours 6 O at 1.80–2.32 Å
S ×4; neighbours 3 O at 1.42 Å
N ×4; neighbours 1 O at 1.14 Å
O ×4; neighbours 1 S at 1.42 Å
O ×4; neighbours 1 N at 1.14 Å
O ×4; neighbours 1 S at 1.42 Å
O ×4; neighbours 1 S at 1.42 Å
O ×4; neighbours 2 O at 1.37 Å, 1 Ni at 2.32 Å
O ×4; neighbours 1 O at 1.38 Å, 1 Ni at 1.80 Å
O ×4; neighbours 1 O at 1.37 Å, 1 Ni at 1.80 Å
Volume 294.8 Å³ per formula unit, formation energy -156 kcal/mol


Relaxed crystal structures (calculated, from a machine-learned potential, ±1.2 kcal/mol per atom)

Na3Li3Mn2C2P2O14
Space group P1 (No. 1), 26 atoms in the conventional cell
Cell: a = 5.068 Å, b = 6.657 Å, c = 8.748 Å, α = 98.74 °, β = 90.81 °, γ = 91.56 °
Na ×1 at 0.6994 0.1662 0.9120; neighbours 6 O at 2.20–2.89 Å
Na ×1 at 0.2521 0.5392 0.7684; neighbours 6 O at 2.35–2.52 Å
Na ×1 at 0.7459 0.4729 0.2415; neighbours 7 O at 2.28–2.96 Å
Li ×1 at 0.1984 0.0852 0.6939; neighbours 4 O at 1.93–2.01 Å
Li ×1 at 0.7945 0.9218 0.2960; neighbours 4 O at 1.94–2.02 Å
Li ×1 at 0.3145 0.8485 0.0963; neighbours 4 O at 1.95–2.23 Å
Mn ×1 at 0.7854 0.7692 0.6399; neighbours 5 O at 2.08–2.16 Å
Mn ×1 at 0.2127 0.2261 0.3472; neighbours 6 O at 2.07–2.42 Å
P ×1 at 0.7064 0.2550 0.5719; neighbours 4 O at 1.52–1.55 Å
P ×1 at 0.2936 0.7453 0.4193; neighbours 4 O at 1.52–1.55 Å
C ×1 at 0.7773 0.7692 0.9733; neighbours 3 O at 1.27–1.30 Å
C ×1 at 0.2224 0.2233 0.0378; neighbours 3 O at 1.27–1.30 Å
O ×1 at 0.2598 0.2477 0.8972; neighbours 1 C at 1.28 Å, 1 Li at 1.95 Å, 3 Na at 2.31–2.89 Å
O ×1 at 0.0242 0.7661 0.9495; neighbours 1 C at 1.27 Å, 1 Li at 1.95 Å, 1 Na at 2.35 Å
O ×1 at 0.6137 0.7979 0.8633; neighbours 1 C at 1.30 Å, 1 Mn at 2.13 Å, 2 Na at 2.45–2.52 Å
O ×1 at 0.8119 0.0931 0.6636; neighbours 1 P at 1.54 Å, 1 Li at 1.98 Å, 1 Mn at 2.13 Å, 1 Na at 2.24 Å
O ×1 at 0.8122 0.4612 0.6525; neighbours 1 P at 1.52 Å, 1 Mn at 2.08 Å, 1 Na at 2.45 Å
O ×1 at 0.4010 0.2495 0.5711; neighbours 1 P at 1.55 Å, 1 Li at 1.93 Å, 1 Mn at 2.15 Å, 1 Na at 2.52 Å
~~~

# Task
Write out the material further up again, unchanged.

# Answer
## Relaxed crystal structure (computed, ±0.7 kcal/mol per atom)

NiP6N4O22
Space group P2_1/c (No. 14), 66 atoms in the conventional cell
Cell: a = 9.847 Å, b = 13.772 Å, c = 7.444 Å, β = 109.99 °
Ni ×2 at 0.5000 0.5000 0.0000; neighbours 6 O at 1.94–2.27 Å
P ×4 at 0.3512 0.1268 0.7540; neighbours 4 O at 1.45–1.65 Å
P ×4 at 0.0522 0.1025 0.7547; neighbours 4 O at 1.44–1.61 Å
P ×4 at 0.2907 0.0534 0.0807; neighbours 4 O at 1.45–1.62 Å
N ×4 at 0.9160 0.7852 0.6928; neighbours 1 O at 1.34 Å
N ×4 at 0.7935 0.3766 0.4578; neighbours 1 O at 1.33 Å
O ×4 at 0.4220 0.0448 0.6919; neighbours 1 P at 1.48 Å, 1 Ni at 1.94 Å
O ×4 at 0.3857 0.1046 0.9836; neighbours 2 P at 1.54–1.65 Å
O ×4 at 0.1788 0.1010 0.6757; neighbours 2 P at 1.55–1.63 Å
O ×4 at 0.3767 0.2283 0.7258; neighbours 1 P at 1.45 Å
O ×4 at 0.9919 0.2121 0.7333; neighbours 1 N at 1.34 Å, 1 P at 1.61 Å
O ×4 at 0.3348 0.4427 0.7877; neighbours 1 P at 1.45 Å, 1 Ni at 2.00 Å
O ×4 at 0.9359 0.0348 0.6745; neighbours 1 P at 1.44 Å
O ×4 at 0.7166 0.4449 0.5070; neighbours 1 N at 1.33 Å, 1 P at 1.62 Å
O ×4 at 0.1328 0.0936 0.9820; neighbours 2 P at 1.58–1.61 Å
O ×4 at 0.6218 0.1408 0.5109; neighbours 1 O at 1.20 Å, 1 Ni at 2.27 Å
O ×4 at 0.6705 0.3400 0.8873; neighbours 1 O at 1.20 Å
Volume 474.3 Å³ per formula unit, formation energy -821 kcal/mol


NiN2S2O14
Space group P2_1/c (No. 14), 38 atoms in the conventional cell
Cell: a = 6.248 Å, b = 12.718 Å, c = 8.287 Å, β = 116.45 °
Ni ×2; neighbours 6 O at 1.80–2.32 Å
S ×4; neighbours 3 O at 1.42 Å
N ×4; neighbours 1 O at 1.14 Å
O ×4; neighbours 1 S at 1.42 Å
O ×4; neighbours 1 N at 1.14 Å
O ×4; neighbours 1 S at 1.42 Å
O ×4; neighbours 1 S at 1.42 Å
O ×4; neighbours 2 O at 1.37 Å, 1 Ni at 2.32 Å
O ×4; neighbours 1 O at 1.38 Å, 1 Ni at 1.80 Å
O ×4; neighbours 1 O at 1.37 Å, 1 Ni at 1.80 Å
Volume 294.8 Å³ per formula unit, formation energy -156 kcal/mol


Relaxed crystal structures (calculated, from a machine-learned potential, ±1.2 kcal/mol per atom)

Na3Li3Mn2C2P2O14
Space group P1 (No. 1), 26 atoms in the conventional cell
Cell: a = 5.068 Å, b = 6.657 Å, c = 8.748 Å, α = 98.74 °, β = 90.81 °, γ = 91.56 °
Na ×1 at 0.6994 0.1662 0.9120; neighbours 6 O at 2.20–2.89 Å
Na ×1 at 0.2521 0.5392 0.7684; neighbours 6 O at 2.35–2.52 Å
Na ×1 at 0.7459 0.4729 0.2415; neighbours 7 O at 2.28–2.96 Å
Li ×1 at 0.1984 0.0852 0.6939; neighbours 4 O at 1.93–2.01 Å
Li ×1 at 0.7945 0.9218 0.2960; neighbours 4 O at 1.94–2.02 Å
Li ×1 at 0.3145 0.8485 0.0963; neighbours 4 O at 1.95–2.23 Å
Mn ×1 at 0.7854 0.7692 0.6399; neighbours 5 O at 2.08–2.16 Å
Mn ×1 at 0.2127 0.2261 0.3472; neighbours 6 O at 2.07–2.42 Å
P ×1 at 0.7064 0.2550 0.5719; neighbours 4 O at 1.52–1.55 Å
P ×1 at 0.2936 0.7453 0.4193; neighbours 4 O at 1.52–1.55 Å
C ×1 at 0.7773 0.7692 0.9733; neighbours 3 O at 1.27–1.30 Å
C ×1 at 0.2224 0.2233 0.0378; neighbours 3 O at 1.27–1.30 Å
O ×1 at 0.2598 0.2477 0.8972; neighbours 1 C at 1.28 Å, 1 Li at 1.95 Å, 3 Na at 2.31–2.89 Å
O ×1 at 0.0242 0.7661 0.9495; neighbours 1 C at 1.27 Å, 1 Li at 1.95 Å, 1 Na at 2.35 Å
O ×1 at 0.6137 0.7979 0.8633; neighbours 1 C at 1.30 Å, 1 Mn at 2.13 Å, 2 Na at 2.45–2.52 Å
O ×1 at 0.8119 0.0931 0.6636; neighbours 1 P at 1.54 Å, 1 Li at 1.98 Å, 1 Mn at 2.13 Å, 1 Na at 2.24 Å
O ×1 at 0.8122 0.4612 0.6525; neighbours 1 P at 1.52 Å, 1 Mn at 2.08 Å, 1 Na at 2.45 Å
O ×1 at 0.4010 0.2495 0.5711; neighbours 1 P at 1.55 Å, 1 Li at 1.93 Å, 1 Mn at 2.15 Å, 1 Na at 2.52 Å